Transforming, Tomorrow, Together: Our Vision for the Collision Repair Industry in 2024
In 2023, we experienced a year of unprecedented success stories as we explored “Sustainable Strategies for Success” around the globe at IBIS Worldwide. Our global platform connected industry leaders across diverse markets, bringing together specialists, thought leaders, and external content presenters who shared invaluable insights and expertise. The result was a historic milestone in our journey, setting the stage for a remarkable year ahead.
As we look forward to the opportunities that 2024 will bring, we’re ready to take our portfolio of events to new heights and extend our reach to new regions across the globe. IBIS is renowned for offering world-class networking opportunities, and our upcoming international events will be no exception. The cornerstone of our global roadmap for 2024 is our new and invigorating theme: “Transforming, Tomorrow, Together.”
This theme was conceived in response to a common thread we discovered in the collision repair industry across all markets: the need for strategic alliances. In the face of an exponential surge in innovation, technology, and market dynamics, industry stakeholders have come to realise that working together is paramount for transformation.
The theme slogan, “Transforming, Tomorrow, Together.” encapsulates the collaborative spirit that will be at the heart of the collision repair industry’s evolution in 2024. As the industry faces unprecedented challenges and opportunities, this theme underscores the urgency of forming alliances and partnerships that transcend geographical boundaries and unite industry players in the pursuit of a brighter, more sustainable future.
Our commitment to this transformative initiative was officially unveiled during the IBIS Global Partners and Ambassadors meeting at SEMA 2023 in Las Vegas. The event served as a testament to our dedication to fostering collaborative efforts that will steer the industry towards innovation and success.
As we embark on this exciting journey into 2024, we invite collision industry leaders, innovators, and stakeholders from around the world to come together, share their knowledge, and pool their resources. Together, we will navigate the ever-evolving landscape of collision repair, ensuring that the industry remains resilient, sustainable, and adaptive in the face of change.
“Transforming, Tomorrow, Together.” is not just a theme; it is a call to action, a shared commitment to shaping a brighter and more prosperous future for the global collision repair industry.
2024 is a groundbreaking year of fresh content that will again drive transformation in the worldwide collision repair sector. Don’t miss this opportunity as places, partnerships, and involvement are limited after the record-breaking “sell-out” of 2023.
Contact Suzie Scott at [email protected] or call 07545 068455 to show your interest in attending or partnering any of our upcoming 2024 events.
Stay connected with IBIS as we embark on a groundbreaking year of transformation.
Next comes calculated results. The article continues afterwards.
____________
## Crystal structures (computed, ±1.2 kcal/mol per atom)

K3DyF6
Space group Fm-3m (No. 225), 40 atoms in the conventional cell
Cell: a = 9.256 Å
K ×4 at 0.0000 0.0000 0.0000
K ×8 at 0.2500 0.7500 0.2500
Dy ×4 at 0.5000 0.5000 0.5000
F ×24 at 0.7332 0.5000 0.5000
Volume 198.2 Å³ per formula unit, formation energy -800 kcal/mol

---

MgSi2
Space group P1 (No. 1), 12 atoms in the conventional cell
Cell: a = 3.714 Å, b = 5.754 Å, c = 11.190 Å, α = 95.22 °, β = 99.26 °, γ = 108.83 °
Mg ×1 at 0.5978 0.7138 0.8238
Mg ×1 at 0.0207 0.1994 0.1555
Mg ×1 at 0.6259 0.1645 0.4140
Mg ×1 at 0.1106 0.9273 0.6301
Si ×1 at 0.2298 0.7562 0.0340
Si ×1 at 0.3142 0.0743 0.9009
Si ×1 at 0.8276 0.3208 0.6719
Si ×1 at 0.2881 0.5260 0.3761
Si ×1 at 0.9467 0.3470 0.8939
Si ×1 at 0.7357 0.6560 0.1479
Si ×1 at 0.9154 0.7950 0.3614
Si ×1 at 0.3876 0.5196 0.5906
Volume 55.2 Å³ per formula unit, formation energy 10 kcal/mol

---

Eu3W
Space group Fm-3m (No. 225), 16 atoms in the conventional cell
Cell: a = 7.776 Å
Eu ×8 at 0.7500 0.7500 0.7500
Eu ×4 at 0.5000 0.0000 0.0000
W ×4 at 0.0000 0.5000 0.5000
Volume 117.5 Å³ per formula unit, formation energy 87 kcal/mol

-----

## Relaxed crystal structures (computed, ±0.05 eV per atom)

CuH20C6N2Cl4
Space group P2_1/c (No. 14), 132 atoms in the conventional cell
Cell: a = 7.992 Å, b = 13.896 Å, c = 12.449 Å, β = 96.27 °
Cu ×4 at 0.7805 0.1076 0.7335; neighbours 4 Cl at 2.24–2.26 Å
H ×4 at 0.0771 0.9916 0.8518; neighbours 1 N at 1.03 Å
H ×4 at 0.4564 0.1529 0.5504; neighbours 1 N at 1.03 Å
H ×4 at 0.3577 0.9807 0.9424; neighbours 1 C at 1.09 Å
H ×4 at 0.3505 0.0304 0.8095; neighbours 1 C at 1.09 Å
H ×4 at 0.4102 0.9080 0.8326; neighbours 1 C at 1.09 Å
H ×4 at 0.9882 0.8299 0.8820; neighbours 1 C at 1.08 Å
H ×4 at 0.2023 0.7937 0.8874; neighbours 1 C at 1.09 Å
H ×4 at 0.1376 0.8741 0.9875; neighbours 1 C at 1.09 Å
H ×4 at 0.1376 0.9755 0.6711; neighbours 1 C at 1.09 Å
H ×4 at 0.1857 0.8513 0.6982; neighbours 1 C at 1.09 Å
H ×4 at 0.9777 0.8952 0.7049; neighbours 1 C at 1.09 Å
H ×4 at 0.5282 0.1527 0.3700; neighbours 1 C at 1.08 Å
H ×4 at 0.3121 0.1691 0.3229; neighbours 1 C at 1.09 Å
H ×4 at 0.3794 0.0601 0.3909; neighbours 1 C at 1.09 Å
H ×4 at 0.3798 0.3147 0.5693; neighbours 1 C at 1.09 Å
H ×4 at 0.3157 0.3185 0.4273; neighbours 1 C at 1.09 Å
H ×4 at 0.5313 0.2990 0.4747; neighbours 1 C at 1.09 Å
H ×4 at 0.1904 0.1819 0.6016; neighbours 1 C at 1.09 Å
H ×4 at 0.1762 0.0831 0.5097; neighbours 1 C at 1.09 Å
H ×4 at 0.1100 0.2001 0.4633; neighbours 1 C at 1.09 Å
C ×4 at 0.3312 0.9662 0.8563; neighbours 3 H at 1.09 Å, 1 N at 1.48 Å
C ×4 at 0.1177 0.8519 0.9033; neighbours 3 H at 1.08 Å, 1 N at 1.48 Å
C ×4 at 0.1107 0.9128 0.7183; neighbours 3 H at 1.09 Å, 1 N at 1.48 Å
C ×4 at 0.4002 0.1372 0.3857; neighbours 3 H at 1.08 Å, 1 N at 1.48 Å
C ×4 at 0.4022 0.2865 0.4908; neighbours 3 H at 1.09 Å, 1 N at 1.48 Å
C ×4 at 0.1991 0.1600 0.5186; neighbours 3 H at 1.09 Å, 1 N at 1.49 Å
N ×4 at 0.1531 0.9352 0.8345; neighbours 1 H at 1.03 Å, 3 C at 1.48 Å
N ×4 at 0.3715 0.1812 0.4905; neighbours 1 H at 1.03 Å, 3 C at 1.48 Å
Cl ×4 at 0.0432 0.1579 0.7893; neighbours 1 Cu at 2.25 Å
Cl ×4 at 0.7837 0.1030 0.5526; neighbours 1 Cu at 2.26 Å
Cl ×4 at 0.7619 0.9920 0.8594; neighbours 1 Cu at 2.26 Å
Cl ×4 at 0.5276 0.1766 0.7333; neighbours 1 Cu at 2.24 Å
Volume 343.6 Å³ per formula unit, formation energy -11.35 eV per formula unit

---

Na7Zn3NbSi3S3O24
Space group P1 (No. 1), 123 atoms in the conventional cell
____________
We can’t wait to have you on board!